[Input]
+++
## Crystal structures (computed, ±0.03 eV per atom)

### Bi3SiO7
Space group P1 (No. 1), 22 atoms in the conventional cell
Cell: a = 5.285 Å, b = 8.085 Å, c = 8.170 Å, α = 61.22 °, β = 89.26 °, γ = 88.77 °
Si ×1 at 0.6691 0.6808 0.6621; neighbours 4 O at 1.62–1.68 Å
Si ×1 at 0.1850 0.3399 0.3374; neighbours 4 O at 1.62–1.66 Å
Bi ×1 at 0.1987 0.9135 0.3352; neighbours 5 O at 2.10–2.78 Å
Bi ×1 at 0.1686 0.3638 0.7516; neighbours 7 O at 2.09–2.91 Å
Bi ×1 at 0.7023 0.2175 0.1116; neighbours 5 O at 2.11–2.83 Å
Bi ×1 at 0.2047 0.7438 0.9221; neighbours 6 O at 2.02–2.63 Å
Bi ×1 at 0.7017 0.6393 0.2627; neighbours 7 O at 2.16–2.92 Å
Bi ×1 at 0.7020 0.0924 0.6514; neighbours 6 O at 2.13–2.67 Å
O ×1 at 0.8325 0.9264 0.2221; neighbours 3 Bi at 2.13–2.30 Å
O ×1 at 0.5645 0.5933 0.5334; neighbours 1 Si at 1.63 Å, 2 Bi at 2.18–2.81 Å
O ×1 at 0.8090 0.2555 0.8450; neighbours 3 Bi at 2.09–2.57 Å
O ×1 at 0.9739 0.6341 0.7084; neighbours 1 Si at 1.65 Å, 2 Bi at 2.27–2.63 Å
O ×1 at 0.6132 0.9053 0.5461; neighbours 1 Si at 1.62 Å, 2 Bi at 2.13–2.78 Å
O ×1 at 0.4826 0.5924 0.8526; neighbours 1 Si at 1.68 Å, 2 Bi at 2.13–2.91 Å
O ×1 at 0.3278 0.1449 0.0881; neighbours 3 Bi at 2.10–2.59 Å
O ×1 at 0.8407 0.8304 0.9035; neighbours 3 Bi at 2.02–2.68 Å
O ×1 at 0.0827 0.4736 0.1202; neighbours 1 Si at 1.66 Å, 2 Bi at 2.11–2.92 Å
O ×1 at 0.0566 0.1361 0.3986; neighbours 1 Si at 1.63 Å, 3 Bi at 2.21–2.83 Å
O ×1 at 0.4895 0.3358 0.3539; neighbours 1 Si at 1.62 Å, 3 Bi at 2.48–2.80 Å
O ×1 at 0.3280 0.7477 0.1581; neighbours 3 Bi at 2.06–2.48 Å
O ×1 at 0.0500 0.4147 0.4732; neighbours 1 Si at 1.65 Å, 2 Bi at 2.20–2.56 Å
O ×1 at 0.3180 0.0187 0.7627; neighbours 3 Bi at 2.06–2.84 Å
Volume 153.0 Å³ per formula unit, formation energy -17.85 eV per formula unit

---

### Bi2SiO5
Space group Cmc2_1 (No. 36), 32 atoms in the conventional cell
Cell: a = 15.122 Å, b = 5.446 Å, c = 5.301 Å
Si ×4 at 0.0000 0.6785 0.7015; neighbours 4 O at 1.61–1.66 Å
Bi ×8 at 0.8353 0.7829 0.2557; neighbours 6 O at 2.14–2.55 Å
O ×8 at 0.7477 0.5150 0.4804; neighbours 4 Bi at 2.14–2.55 Å
O ×8 at 0.9086 0.8273 0.6794; neighbours 1 Si at 1.61 Å, 2 Bi at 2.43–2.52 Å
O ×4 at 0.5000 0.9743 0.4695; neighbours 2 Si at 1.65 Å
Volume 109.1 Å³ per formula unit, formation energy -15.73 eV per formula unit

---

### Bi15SiO25
Space group P1 (No. 1), 164 atoms in the conventional cell
Cell: a = 14.201 Å, b = 14.210 Å, c = 16.659 Å, α = 64.80 °, β = 64.78 °, γ = 60.02 °
Si: neighbours 4 O at 1.64 Å
Bi: neighbours 5 O at 2.04–2.74 Å
O: neighbours 3 Bi at 2.04–2.74 Å, 0 to 1 Si at 1.64 Å
Volume 633.9 Å³ per formula unit, formation energy -53.89 eV per formula unit

---

### Sr3Bi9Ta7SiO36
Space group P1 (No. 1), 56 atoms in the conventional cell
Cell: a = 5.431 Å, b = 10.897 Å, c = 13.808 Å, α = 112.86 °, β = 100.89 °, γ = 90.12 °
Sr ×1 at 0.2474 0.7496 0.9930; neighbours 12 O at 2.51–3.11 Å
Sr ×1 at 0.7527 0.4990 0.9951; neighbours 12 O at 2.53–3.13 Å
Sr ×1 at 0.7544 0.0059 0.9925; neighbours 12 O at 2.52–3.14 Å
Ta ×1 at 0.3343 0.0974 0.1744; neighbours 6 O at 1.83–2.24 Å
Ta ×1 at 0.3338 0.5945 0.1697; neighbours 6 O at 1.85–2.19 Å
Ta ×1 at 0.1686 0.4118 0.8319; neighbours 6 O at 1.91–2.06 Å
Ta ×1 at 0.1596 0.9295 0.8229; neighbours 6 O at 1.85–2.18 Å
Ta ×1 at 0.8368 0.8452 0.1688; neighbours 6 O at 1.85–2.18 Å
Ta ×1 at 0.8454 0.3494 0.1767; neighbours 6 O at 1.81–2.42 Å
Ta ×1 at 0.6664 0.6734 0.8312; neighbours 6 O at 1.90–2.06 Å
Si ×1 at 0.6770 0.1779 0.8336; neighbours 6 O at 1.74–1.90 Å
+++

[To do]
Copy the lines above exactly.

[Result]
## Crystal structures (computed, ±0.03 eV per atom)

### Bi3SiO7
Space group P1 (No. 1), 22 atoms in the conventional cell
Cell: a = 5.285 Å, b = 8.085 Å, c = 8.170 Å, α = 61.22 °, β = 89.26 °, γ = 88.77 °
Si ×1 at 0.6691 0.6808 0.6621; neighbours 4 O at 1.62–1.68 Å
Si ×1 at 0.1850 0.3399 0.3374; neighbours 4 O at 1.62–1.66 Å
Bi ×1 at 0.1987 0.9135 0.3352; neighbours 5 O at 2.10–2.78 Å
Bi ×1 at 0.1686 0.3638 0.7516; neighbours 7 O at 2.09–2.91 Å
Bi ×1 at 0.7023 0.2175 0.1116; neighbours 5 O at 2.11–2.83 Å
Bi ×1 at 0.2047 0.7438 0.9221; neighbours 6 O at 2.02–2.63 Å
Bi ×1 at 0.7017 0.6393 0.2627; neighbours 7 O at 2.16–2.92 Å
Bi ×1 at 0.7020 0.0924 0.6514; neighbours 6 O at 2.13–2.67 Å
O ×1 at 0.8325 0.9264 0.2221; neighbours 3 Bi at 2.13–2.30 Å
O ×1 at 0.5645 0.5933 0.5334; neighbours 1 Si at 1.63 Å, 2 Bi at 2.18–2.81 Å
O ×1 at 0.8090 0.2555 0.8450; neighbours 3 Bi at 2.09–2.57 Å
O ×1 at 0.9739 0.6341 0.7084; neighbours 1 Si at 1.65 Å, 2 Bi at 2.27–2.63 Å
O ×1 at 0.6132 0.9053 0.5461; neighbours 1 Si at 1.62 Å, 2 Bi at 2.13–2.78 Å
O ×1 at 0.4826 0.5924 0.8526; neighbours 1 Si at 1.68 Å, 2 Bi at 2.13–2.91 Å
O ×1 at 0.3278 0.1449 0.0881; neighbours 3 Bi at 2.10–2.59 Å
O ×1 at 0.8407 0.8304 0.9035; neighbours 3 Bi at 2.02–2.68 Å
O ×1 at 0.0827 0.4736 0.1202; neighbours 1 Si at 1.66 Å, 2 Bi at 2.11–2.92 Å
O ×1 at 0.0566 0.1361 0.3986; neighbours 1 Si at 1.63 Å, 3 Bi at 2.21–2.83 Å
O ×1 at 0.4895 0.3358 0.3539; neighbours 1 Si at 1.62 Å, 3 Bi at 2.48–2.80 Å
O ×1 at 0.3280 0.7477 0.1581; neighbours 3 Bi at 2.06–2.48 Å
O ×1 at 0.0500 0.4147 0.4732; neighbours 1 Si at 1.65 Å, 2 Bi at 2.20–2.56 Å
O ×1 at 0.3180 0.0187 0.7627; neighbours 3 Bi at 2.06–2.84 Å
Volume 153.0 Å³ per formula unit, formation energy -17.85 eV per formula unit

---

### Bi2SiO5
Space group Cmc2_1 (No. 36), 32 atoms in the conventional cell
Cell: a = 15.122 Å, b = 5.446 Å, c = 5.301 Å
Si ×4 at 0.0000 0.6785 0.7015; neighbours 4 O at 1.61–1.66 Å
Bi ×8 at 0.8353 0.7829 0.2557; neighbours 6 O at 2.14–2.55 Å
O ×8 at 0.7477 0.5150 0.4804; neighbours 4 Bi at 2.14–2.55 Å
O ×8 at 0.9086 0.8273 0.6794; neighbours 1 Si at 1.61 Å, 2 Bi at 2.43–2.52 Å
O ×4 at 0.5000 0.9743 0.4695; neighbours 2 Si at 1.65 Å
Volume 109.1 Å³ per formula unit, formation energy -15.73 eV per formula unit

---

### Bi15SiO25
Space group P1 (No. 1), 164 atoms in the conventional cell
Cell: a = 14.201 Å, b = 14.210 Å, c = 16.659 Å, α = 64.80 °, β = 64.78 °, γ = 60.02 °
Si: neighbours 4 O at 1.64 Å
Bi: neighbours 5 O at 2.04–2.74 Å
O: neighbours 3 Bi at 2.04–2.74 Å, 0 to 1 Si at 1.64 Å
Volume 633.9 Å³ per formula unit, formation energy -53.89 eV per formula unit

---

### Sr3Bi9Ta7SiO36
Space group P1 (No. 1), 56 atoms in the conventional cell
Cell: a = 5.431 Å, b = 10.897 Å, c = 13.808 Å, α = 112.86 °, β = 100.89 °, γ = 90.12 °
Sr ×1 at 0.2474 0.7496 0.9930; neighbours 12 O at 2.51–3.11 Å
Sr ×1 at 0.7527 0.4990 0.9951; neighbours 12 O at 2.53–3.13 Å
Sr ×1 at 0.7544 0.0059 0.9925; neighbours 12 O at 2.52–3.14 Å
Ta ×1 at 0.3343 0.0974 0.1744; neighbours 6 O at 1.83–2.24 Å
Ta ×1 at 0.3338 0.5945 0.1697; neighbours 6 O at 1.85–2.19 Å
Ta ×1 at 0.1686 0.4118 0.8319; neighbours 6 O at 1.91–2.06 Å
Ta ×1 at 0.1596 0.9295 0.8229; neighbours 6 O at 1.85–2.18 Å
Ta ×1 at 0.8368 0.8452 0.1688; neighbours 6 O at 1.85–2.18 Å
Ta ×1 at 0.8454 0.3494 0.1767; neighbours 6 O at 1.81–2.42 Å
Ta ×1 at 0.6664 0.6734 0.8312; neighbours 6 O at 1.90–2.06 Å
Si ×1 at 0.6770 0.1779 0.8336; neighbours 6 O at 1.74–1.90 Å